Forthcoming Events

  • The Society will be involved in several star party events in February coinciding with the half term ‘dark skies period from the 21st to the 28th.
  • The Fox and Hound at Ainthorpe have teamed up with the Danby Moors centre for the 21st 22nd events.
  • We will be at the Fox and Hounds Inn on the 21st and the Moors Centre the following evening.  Details will be given in the January or February notes.
  • On Feb 28th we have been invited by Angelique Russell to try again at Fylinghall School, hopefully with clearer skies this time.  Again, further details will be forthcoming in the Jan/Feb notes.

The Hare & Hounds at Hawsker will again be the venue for the Society Christmas meal.  The date is December 14th at 19:00h.  Click to see the menu, and if you are interested in a festive feast, please let Mark know your course choices at the December meeting... [Read more about Society Christmas Meal 2019]

Night Scenes 2020

As of publishing we are still awaiting Night Scenes 2020, but they should be with us soon.  We have ordered 25 copies and if you want to reserve a copy please contact Mark.

Stop Press: Night-Scenes have left the Printers!  Hopefully they will reach us in time for the WDAS December meeting. If not, we will inform you when they do.

Reluctantly the price of Night Scenes has had to be increased slightly, but even at £5 (for Members) it still represents outstanding value.  [Read more about Night Scenes 2020]

Off the Treadmill

After working the thickest end of four decades at Fylingdales, society stalwart Andy Lawrence has finally vacated the work treadmill and retired. After starting at Fylingdales in a cleaning capacity before moving to the stores, Andy eventually finished as a materials controller... [Read more about Off the Treadmill]

Transit of Mercury

Well, it wasn’t a total cloud out for the transit of Mercury on Nov 11th after all, that said, the window of observing opportunity was limited to an hour or so during the early afternoon (at least from the Whitby and district area).  Several members did manage to get out and view the transit during this period, taking a few nice images of the event... [Read more about Transit of Mercury]

The final star party in October, requested and organized by Chloe Barker and tied into ‘The Unblinking Eye: 55 years of space operations on Fylingdales Moor’ exhibition at the museum, looked most unlikely to go ahead less than six hours before it was due to start.  Rain was still failing during Saturday afternoon 24 hours after it had started!  However the forecast (and crucially the timing of it) was right for once, with colder, clearer conditions spreading down by late afternoon, just in time for the event to get a green light... [Read more about Star Party on 26th Oct 2019 for the ‘Unblinking Eye’ exhibition]

Society Christmas Meal

To be discussed at the November meeting and booked shortly after. [Read more about Society Christmas Meal]

As you may know this was originally intended to be a two evening event, however as interest was more forthcoming for just the Saturday, Colin and Vicky dropped the Friday evening from the program.  Friday, as it transpired was a clear night, great for observing.  Saturday was ‘orrid (at least it wasn’t windy), and although the BBC forecast still offered some optimism, the Met office one did not.  The Met office was correct and any lingering hopes of some clear breaks were quickly extinguished by the rain... [Read more about Fox and Hounds – ‘Stargazing Night’]

Scouts visited

It’s been a while since i was last in the ‘drill hall’ on Bagdale, spent many an hour there in the past.  This was (and always has been) the venue for the Scouts, and as conditions in the sky were once again no good for observing, it was our destination on 3rd October 2019. [Read more about Scouts visited]

This is before our next monthly meeting so better give details in the newsletter... [Read more about Danby Dark Sky Event on 2nd November 2019]


== Exercise ==
Keep only the lines further on with "SMILES".

== Given ==
**Calculated conformers (gas phase, atoms numbered as in the SMILES, hydrogens last, ±0.1 kcal/mol)**

**CS[C@](B(O)O)(c1nc[nH]n1)[C@H](Cl)CO**

conformer: shape, relative energy (kcal/mol)
1: C1-S2-C3-B4 47°; S2-C3-B4-O5 -107°; C3-B4-O5-H19 -4°; C3-B4-O6-H20 180°; S2-C3-C7-N8 -75°; hydrogen bond O5-H···N11 1.86 Å, 0.00
2: C1-S2-C3-B4 51°; S2-C3-B4-O5 -111°; C3-B4-O5-H19 -3°; C3-B4-O6-H20 1°; S2-C3-C7-N8 -79°; hydrogen bond O5-H···N11 1.91 Å, 0.32
3: C1-S2-C3-B4 49°; S2-C3-B4-O5 64°; C3-B4-O5-H19 1°; C3-B4-O6-H20 0°; S2-C3-C7-N8 92°; hydrogen bond O6-H···N8 1.89 Å, 0.50
4: C1-S2-C3-B4 167°; S2-C3-B4-O5 179°; C3-B4-O5-H19 15°; C3-B4-O6-H20 7°; S2-C3-C7-N8 -178°; hydrogen bond O5-H···N8 2.10 Å, 3.26
5: C1-S2-C3-B4 158°; S2-C3-B4-O5 167°; C3-B4-O5-H19 177°; C3-B4-O6-H20 0°; S2-C3-C7-N8 -155°, 3.36

**CS[C@](B(O)O)(c1nc[nH]n1)[C@@H](Cl)CO**

1: C1-S2-C3-B4 62°; S2-C3-B4-O5 -146°; C3-B4-O5-H19 1°; C3-B4-O6-H20 -9°; S2-C3-C7-N8 -17°; hydrogen bond O5-H···N11 1.94 Å, 0.00
2: C1-S2-C3-B4 58°; S2-C3-B4-O5 -127°; C3-B4-O5-H19 -16°; C3-B4-O6-H20 -13°; S2-C3-C7-N8 -21°; hydrogen bond O5-H···N11 2.00 Å, 1.10
3: C1-S2-C3-B4 -35°; S2-C3-B4-O5 -66°; C3-B4-O5-H19 -2°; C3-B4-O6-H20 -6°; S2-C3-C7-N8 -149°; hydrogen bond O5-H···N11 2.20 Å, 2.04
4: C1-S2-C3-B4 -68°; S2-C3-B4-O5 -109°; C3-B4-O5-H19 -10°; C3-B4-O6-H20 -1°; S2-C3-C7-N8 133°; hydrogen bond O5-H···N8 1.86 Å, 4.34
5: C1-S2-C3-B4 154°; S2-C3-B4-O5 -107°; C3-B4-O5-H19 2°; C3-B4-O6-H20 1°; S2-C3-C7-N8 -97°; hydrogen bond O5-H···N11 1.90 Å, 5.06

**C#Cc1cc(C=C)[nH]n1**

1: C4-C5-C6-C7 -179°, 0.00
2: C4-C5-C6-C7 0°, 0.17

15
C#Cc1cc(C=C)[nH]n1 conformer 1, 0.00 kcal/mol
C 1.625 0.527 3.799
C 1.285 0.373 2.652
C 0.839 0.191 1.313
C -0.493 0.095 0.855
C -0.392 -0.073 -0.511
C -1.434 -0.229 -1.510
C -1.239 -0.400 -2.821
N 0.938 -0.068 -0.779
N 1.709 0.090 0.304
H 1.939 0.662 4.804
H -1.392 0.142 1.442
H -2.443 -0.199 -1.121
H -0.252 -0.439 -3.262
H -2.076 -0.508 -3.493
H 1.383 -0.166 -1.673

15
C#Cc1cc(C=C)[nH]n1 conformer 2, 0.17 kcal/mol
C -0.722 -3.834 1.028
C -0.711 -2.641 0.853
C -0.657 -1.237 0.618
C 0.310 -0.532 -0.127
C -0.081 0.791 -0.056
C 0.466 2.023 -0.598
C 1.565 2.097 -1.352
N -1.211 0.792 0.698
N -1.587 -0.418 1.122
H -0.744 -4.882 1.190
H 1.161 -0.942 -0.639
H -0.077 2.930 -0.359
H 1.918 3.047 -1.723
H 2.133 1.215 -1.613
H -1.763 1.589 0.957

**O=[N+]([O-])[C@]1(CCO)CS1**

1: O1-N2-C4-C5 153°; N2-C4-C5-C6 -63°; C4-C5-C6-O7 -60°; C5-C6-O7-H14 176°, 0.00
2: O1-N2-C4-C5 154°; N2-C4-C5-C6 -75°; C4-C5-C6-O7 51°; C5-C6-O7-H14 55°, 0.93
3: O1-N2-C4-C5 159°; N2-C4-C5-C6 179°; C4-C5-C6-O7 70°; C5-C6-O7-H14 175°, 1.23
4: O1-N2-C4-C5 154°; N2-C4-C5-C6 76°; C4-C5-C6-O7 -96°; C5-C6-O7-H14 56°; hydrogen bond O7-H···O3 1.98 Å, 1.78
5: O1-N2-C4-C5 -9°; N2-C4-C5-C6 76°; C4-C5-C6-O7 172°; C5-C6-O7-H14 174°, 1.97

16
O=[N+]([O-])[C@]1(CCO)CS1 conformer 1, 0.00 kcal/mol
O -2.266 1.317 0.612
N -1.064 1.255 0.787
O -0.324 2.213 0.949
C -0.411 -0.099 0.824
C 1.031 -0.076 0.393
C 1.207 0.361 -1.048
O 0.505 -0.567 -1.866
C -1.297 -1.234 0.511
S -0.890 -1.051 2.273
H 1.410 -1.090 0.512
H 1.600 0.581 1.046
H 2.272 0.363 -1.287
H 0.822 1.373 -1.189
H 0.558 -0.274 -2.777
H -0.833 -2.066 0.004
H -2.320 -1.007 0.257

16
O=[N+]([O-])[C@]1(CCO)CS1 conformer 2, 0.93 kcal/mol
O 0.166 -1.555 2.124
N 0.744 -0.910 1.274
O 1.804 -0.321 1.432
C 0.145 -0.848 -0.106
C 0.521 0.389 -0.876
C -0.226 1.625 -0.390
O -0.146 1.816 1.008
C -1.189 -1.464 -0.235
S 0.170 -2.456 -0.916
H 0.273 0.211 -1.922
H 1.598 0.532 -0.812

== Solution ==
**Calculated conformers (gas phase, atoms numbered as in the SMILES, hydrogens last, ±0.1 kcal/mol)**